Brian & Pam Sigmon will be hosting a Compass Small Group study starting on Thursday, February 2. The curriculum will be Moneywise host Howard Dayton's Navigating Your Finances God's Way and will run for 13 weeks on Thursday nights in Helena. For exact location or further details please email or call 205-529-5209. Pastor Milton Wren Sr. will be presenting Calvary April 14th at 7:00 at the Bessemer 1st International Ministires Church. Learn more about Ephesus Academy will be having a special education day Saturday April 22. Dr. Ben Jones will be the guest speaker. We, the members of Crumbey Bethel, joyously anticipate the celebration of our 91st Church Anniversary on April 23rd, 2017, and invite each of you to share with us on this great day. Our Church School hour begins at 9:30 A.M. with guest teaches from across the city sharing God’s Word with us. At 11 A.M. our special will be Rev. Benjamin Adams, Jr. from St. John Primitive Baptist Church {Clearwater FL}. At 3 P.M. Rev. Kelvin Bryant from Fair Walkers Church {Birmingham, AL} will be our special guest. We solicit your participation in our day by placing an advertisement in our commemorative souvenir booklet. Ad prices are as follows: **Full Page $100.00 We ask that your Ad response be made by Sunday April 16, 2017 Thanks for helping to make our day a success! Our Theme: A Church That Has Faith In God – Mark 11:22 Elder Melvin E. Robinson. Jr. Pastor In spite of modern technology and philosophy we are still faced with war, crime, suffering, and eventual death. Will it ever end? Was the world designed this way? Are there really any solutions? Join us May 6th for an enlightening Q&A presentation of Biblical history and prophecy. Let’s hear the story of how God has the answers and came down to give mankind the promise of everlasting life, much better than what we see around us. Inspirational singing, video and art. Join us for a special Tribute to Mothers. Admission is free, bring a guest. Saturday, May 6thth 5:30pm. BJCC, SOUTH MEETING ROOM 205-225-1800 Ephesus presents their 2nd annual Community Health Fair! This is FREE and open to the public. Bring the entire Family! Positive Impact presents "The Break" a free concert event Saturday August 19th from 4 - 6 pm at the Repairs Church located at 711 22nd St in Ensley. For further information call: Rhonda Ryan 205-478-7402 Hosted by Dr. Karen Moore and Dr. Donna Fisher this program reveals the 10 hit causes of depression and anxiety. Topics include: Register to attend the FREE OPENING SESSION to learn more about how you can take advantage of this amazing program! Call 334-218-9746 What the Health takes you on an adventure uncovering the lethal entwining of food, medical, and pharmaceutical industries with our own government, and the corporate and legislative web designed to confuse the public and keep Americans chronically – and profitably – ill. This screening is FREE and open to the community and will be held this Saturday September 30th at 1:30pm. For more information call 205-987-7208. Guest Evangelist Ted Winslow will take you step by step through Bible Prophecy, discovering the keys to unlocking the visions in the End Time Books of Daniel and Revelation. This special seminar is FREE and open to the public and child care is provided. It will be hosted by the Clanton Seventh-day Adventist Church located at 401 18th St in Clanton, beginning October 6th at 6:30 pm. For details call 205 299-9188. Pastor Willie J. Black will give a message on health and temperance at 10:45, and Dr. Quince Gibson from UAB will speak on diabetes at 1 pm. There will be a free vegetarian lunch following, and free blood pressure and glucose screenings will be available. Bessemer 1st International Ministries will be presenting their annual Christmas Cantata Dinner show called, " First Christmas Stories from the Birth of Christ," December 15th at 7:00 pm at the Midfield Christian Center located at 890 Wilkes Rd in Birmingham. Donations are accepted. Alabama National Cemetery will host Wreaths Across America, a holiday wreath-laying ceremony to honor and remember our nation’s Veterans. This special event honors the Veterans of each branch of the military, the Merchant Marine as well as Prisoners of War and those still Missing in Action. For more information on this event visit
**1/2 Page: $50.00
**1/4 Page: $25.00
**Patrons: $10.00
Leon & Valencia Lamar, Chairperson
Crumbey Bethel Primitive Baptist Church
Relaxed crystal structures (computed, from a machine-learned potential, ±0.04 eV/atom)

### Na3MnB2O6
Space group P2_1/c (No. 14), 48 atoms in the conventional cell
Cell: a = 5.464 Å, b = 9.391 Å, c = 10.978 Å, β = 114.90 °
Na ×4 at 0.9930 0.9463 0.1356; neighbours 6 O at 2.21–3.03 Å
Na ×4 at 0.9526 0.6391 0.1291; neighbours 5 O at 2.21–2.31 Å
Na ×4 at 0.4464 0.9662 0.6227; neighbours 6 O at 2.31–2.82 Å
Mn ×4 at 0.5148 0.2919 0.6206; neighbours 6 O at 1.93–2.56 Å
B ×4 at 0.9623 0.3022 0.1150; neighbours 3 O at 1.36–1.39 Å
B ×4 at 0.4642 0.6453 0.6364; neighbours 3 O at 1.36–1.41 Å
O ×4 at 0.3809 0.3022 0.4269; neighbours 1 B at 1.39 Å, 1 Mn at 1.94 Å, 3 Na at 2.26–2.82 Å
O ×4 at 0.8060 0.6856 0.9054; neighbours 1 B at 1.38 Å, 1 Mn at 1.93 Å, 2 Na at 2.28–2.43 Å
O ×4 at 0.1952 0.9171 0.3914; neighbours 1 B at 1.36 Å, 4 Na at 2.21–2.56 Å, 1 Mn at 2.56 Å
O ×4 at 0.1225 0.6706 0.3592; neighbours 1 B at 1.39 Å, 1 Mn at 1.93 Å, 2 Na at 2.21–2.31 Å
O ×4 at 0.6549 0.2467 0.8112; neighbours 1 B at 1.41 Å, 1 Mn at 1.95 Å, 3 Na at 2.23–2.53 Å
O ×4 at 0.5800 0.0047 0.8521; neighbours 1 B at 1.36 Å, 1 Mn at 2.12 Å, 3 Na at 2.33–3.03 Å
Volume 127.7 Å³ per formula unit, formation energy −2.348 eV/atom

---

### LiFePO4
Space group Pca2_1 (No. 29), 56 atoms in the conventional cell
Cell: a = 9.950 Å, b = 4.997 Å, c = 13.557 Å
Li ×4 at 0.0295 0.9325 0.5039; neighbours 4 O at 1.93–1.98 Å
Li ×4 at 0.2172 0.5459 0.7485; neighbours 4 O at 1.95–1.97 Å
Fe ×4 at 0.0290 0.0564 0.7545; neighbours 4 O at 1.99–2.03 Å
Fe ×4 at 0.2135 0.5515 0.0004; neighbours 4 O at 2.00 Å
P ×4 at 0.0353 0.4373 0.3754; neighbours 4 O at 1.53 Å
P ×4 at 0.2188 0.0443 0.1284; neighbours 4 O at 1.53 Å
O ×4 at 0.9954 0.8645 0.8808; neighbours 1 P at 1.54 Å, 1 Li at 1.97 Å, 1 Fe at 1.99 Å
O ×4 at 0.9729 0.5721 0.4668; neighbours 1 P at 1.54 Å, 1 Li at 1.95 Å, 1 Fe at 2.01 Å
O ×4 at 0.0298 0.4529 0.7808; neighbours 1 P at 1.54 Å, 1 Li at 1.97 Å, 1 Fe at 2.01 Å
O ×4 at 0.0676 0.9788 0.1270; neighbours 1 P at 1.54 Å, 1 Li at 1.98 Å, 1 Fe at 1.99 Å
O ×4 at 0.1866 0.4945 0.3735; neighbours 1 P at 1.53 Å, 1 Li at 1.96 Å, 1 Fe at 2.01 Å
O ×4 at 0.2182 0.9155 0.5363; neighbours 1 P at 1.54 Å, 1 Li at 1.93 Å, 1 Fe at 2.00 Å
O ×4 at 0.2821 0.9289 0.2225; neighbours 1 P at 1.53 Å, 1 Li at 1.95 Å, 1 Fe at 2.03 Å
O ×4 at 0.2425 0.3478 0.1266; neighbours 1 P at 1.54 Å, 1 Li at 1.97 Å, 1 Fe at 2.01 Å
Volume 84.3 Å³ per formula unit, formation energy −2.346 eV/atom

---

### AlWO4
Space group C2/m (No. 12), 24 atoms in the conventional cell
Cell: a = 9.066 Å, b = 5.722 Å, c = 4.536 Å, β = 92.19 °
Al ×4 at 0.7612 0.5000 0.4889; neighbours 6 O at 1.87–1.91 Å
W ×4 at 0.0000 0.2281 0.0000; neighbours 6 O at 1.90–2.02 Å, 1 W at 2.61 Å
O ×4 at 0.0973 0.5000 0.7998; neighbours 1 Al at 1.87 Å, 2 W at 2.02 Å
O ×4 at 0.3849 0.5000 0.2218; neighbours 1 Al at 1.90 Å, 2 W at 1.97 Å
O ×8 at 0.1504 0.7543 0.3022; neighbours 2 Al at 1.90 Å, 1 W at 1.90 Å
Volume 58.8 Å³ per formula unit, formation energy −2.726 eV/atom

---

### Mg3Al2Ge3O12
Space group Ia-3d (No. 230), 160 atoms in the conventional cell
Cell: a = 11.688 Å
Mg ×24 at 0.3750 0.0000 0.7500; neighbours 8 O at 2.22–2.35 Å
Al ×16 at 0.7500 0.2500 0.2500; neighbours 6 O at 1.89 Å
Ge ×24 at 0.7500 0.3750 0.5000; neighbours 4 O at 1.74 Å
O ×96 at 0.9475 0.1502 0.4723; neighbours 1 Ge at 1.74 Å, 1 Al at 1.89 Å, 2 Mg at 2.22–2.35 Å
Volume 199.6 Å³ per formula unit, formation energy −2.730 eV/atom

---

### Mg6FeBiO8
(end of the data)
444 58th St
Fairfield, AL. 35064
People think heart disease, cancer, and diabetes are inherited, not realizing that what they’ve actually inherited are the eating habits of their parents and grandparents.
General Announcements
- Light My Path Ministries Telephone Bible Study is inviting you to start your morning with the study of Gods word. Join us Sunday mornings at 6:45 for Bible study and learn about salvation through Jesus Christ and God’s will for your life. Call 667-770-1523 enter code #133394 for more information email
- Alabaster Community Give Backers is a community based volunteer organization whose goal is to help anyone in need. Whether it’s a single parent, a senior who is struggling financially, or someone who has suffered a loss due to a natural disaster such as a fire or storm, Alabama Community Give Backers seeks to reach out in a tangible way. We accept: clothing, furniture, kitchen items and new items such as underwear, socks, and diapers for both adults and children. We also collect scrap metal to sell to provide money for our rent and utilities. Volunteers are also needed to help sort items and do other various jobs. To contact Alabaster Give Backers for drop off locations, to volunteer, or to learn about specific needs call John at 205-206-3866
- STAIR (Start The Adventure In Reading) – is a local nonprofit that serves 12 Birmingham City Schools, providing one-on-one tutoring for second graders who need help in reading.
STAIR is looking for volunteers who can commit to tutor one afternoon a week, after school for 1 ½ hours. Training is provided and no teaching experience is needed. Volunteer tutors can choose a location that is convenient for them. For more information or to sign up visit